Who Even Whistles Anymore?




“Okay,” my friend says, “pick a blade of grass. I’m gonna teach you to whistle.”

She had already tried (to no avail) teaching me to blow big poppable bubbles in bubblegum. Whistling was another childhood pleasure I never mastered, and I think she feels sorry for me. Or senses that I feel sorry for myself.

“My tongue doesn’t curl,” I say through clenched teeth. “We have established that.”

“Doesn’t matter. You should be able to do it this way.”

And so we sit at a picnic table in a deserted park, and I try and try and try. And then I drop the blade of grass so it can rot along with my dreams. Anyone can whistle, huh, Stephen Sondheim? So not true.

“Oh, who even whistles anymore anyway,” I mutter. And driving home, the truth of that hits me. A quick search brings up plenty of proof of the art’s demise. British cultural historian Chris Cook notes that whistling has all but disappeared, now that people are earbudded to their smartphones, men are forbidden the wolf whistle, working-class jobs have faded away, and variety shows are dead.

John Lucas, coauthor of A Brief History of Whistling, points out that miners used to whistle on their way to the pits (just like the seven dwarves!). Factory workers whistled on their way to work, too; there were even whistling choirs on buses, at least in the U.K. Somehow whistling had become a working-class form (because it was noisy?), and one restricted to men. Women were considered unladylike if they whistled, which may be because prostitutes once whistled to hail clients.

-- a table of results --
=====
ZnGeN2 polymorphs (computed, ±0.6 kcal/mol)

A) P3m1, 46.0 Å³ per formula unit, relative energy 21.4 kcal/mol
   Zn: 4 N at 1.96–2.10 Å
   Ge: 4 N at 1.77–1.96 Å
   N: 3 Ge at 1.96 Å, 1 Zn at 2.10 Å
   N: 1 Ge at 1.77 Å, 3 Zn at 1.96 Å

B) Pna2_1, 45.3 Å³ per formula unit, relative energy 0.0 kcal/mol
   Zn: 4 N at 2.03–2.05 Å
   Ge: 4 N at 1.85 Å
   N: 2 Ge at 1.86 Å, 2 Zn at 2.05 Å
   N: 2 Ge at 1.85 Å, 2 Zn at 2.03–2.05 Å

C) P2_1/c, 47.7 Å³ per formula unit, relative energy 8.2 kcal/mol
   Zn: 4 N at 1.98–2.08 Å
   Ge: 4 N at 1.84–1.89 Å, 1 Ge at 2.68 Å
   N: 2 Ge at 1.87–1.89 Å, 2 Zn at 1.98 Å
   N: 2 Ge at 1.84 Å, 2 Zn at 2.08 Å

-----

## Crystal structures (calculated, machine-learned potential, ±0.03 eV per atom)

### K2NaPrBr6
Space group Fm-3m (No. 225), 40 atoms in the conventional cell
Cell: a = 11.285 Å
K ×8 at 0.7500 0.7500 0.2500; neighbours 12 Br at 3.99 Å
Na ×4 at 0.0000 0.0000 0.0000; neighbours 6 Br at 2.80 Å
Pr ×4 at 0.5000 0.0000 0.0000; neighbours 6 Br at 2.84 Å
Br ×24 at 0.7515 0.0000 0.0000; neighbours 1 Na at 2.80 Å, 1 Pr at 2.84 Å, 4 K at 3.99 Å
Volume 359.3 Å³ per formula unit, formation energy -19.70 eV per formula unit
Same arrangement of atoms: Ba2MnSnO6, Ba2NdNbO6, K2NaMoBr6, Cs2ScAuI6

### Li3VCPO7
Space group P2_1/c (No. 14), 52 atoms in the conventional cell
Cell: a = 8.467 Å, b = 7.020 Å, c = 8.961 Å, β = 92.07 °
Li ×4 at 0.8910 0.8028 0.1397; neighbours 4 O at 1.85–2.26 Å
Li ×4 at 0.7007 0.4720 0.9172; neighbours 4 O at 1.99–2.18 Å
Li ×4 at 0.6158 0.1718 0.1382; neighbours 4 O at 1.88–1.98 Å
V ×4 at 0.7526 0.0283 0.8464; neighbours 6 O at 2.11–2.18 Å
P ×4 at 0.5994 0.7818 0.1174; neighbours 4 O at 1.53–1.55 Å
C ×4 at 0.9336 0.2319 0.1128; neighbours 3 O at 1.28 Å
O ×4 at 0.9247 0.3039 0.2432; neighbours 1 C at 1.28 Å, 1 Li at 1.85 Å, 1 V at 2.11 Å
O ×4 at 0.9334 0.8312 0.9303; neighbours 1 C at 1.28 Å, 1 Li at 1.93 Å, 1 V at 2.18 Å
O ×4 at 0.8091 0.2247 0.0265; neighbours 1 C at 1.29 Å, 2 Li at 1.98–2.18 Å, 1 V at 2.16 Å
O ×4 at 0.6961 0.9277 0.2091; neighbours 1 P at 1.53 Å, 3 Li at 1.94–1.99 Å
O ×4 at 0.6904 0.5909 0.1291; neighbours 1 P at 1.55 Å, 2 Li at 2.08–2.26 Å, 1 V at 2.17 Å
O ×4 at 0.5705 0.2409 0.8306; neighbours 1 P at 1.54 Å, 2 Li at 1.88–2.10 Å, 1 V at 2.15 Å
O ×4 at 0.5920 0.8417 0.9526; neighbours 1 P at 1.54 Å, 1 Li at 1.91 Å, 1 V at 2.14 Å
Volume 133.1 Å³ per formula unit, formation energy -30.10 eV per formula unit

### LiMnVP3O12
Space group P1 (No. 1), 36 atoms in the conventional cell
Cell: a = 8.120 Å, b = 8.169 Å, c = 8.454 Å, α = 89.93 °, β = 63.47 °, γ = 60.88 °
Li ×1 at 0.8241 0.7531 0.3370; neighbours 4 O at 1.99–2.24 Å
Li ×1 at 0.0291 0.0036 0.9718; neighbours 4 O at 2.07–2.46 Å
Mn ×1 at 0.2834 0.8620 0.5713; neighbours 6 O at 1.88–2.18 Å
Mn ×1 at 0.7059 0.1597 0.4313; neighbours 6 O at 1.88–2.25 Å
V ×1 at 0.3087 0.3549 0.0572; neighbours 6 O at 1.78–1.92 Å
V ×1 at 0.7107 0.6504 0.9356; neighbours 6 O at 1.77–1.95 Å
P ×1 at 0.7961 0.4610 0.2425; neighbours 4 O at 1.50–1.56 Å
P ×1 at 0.2192 0.7544 0.2385; neighbours 4 O at 1.50–1.60 Å
P ×1 at 0.4988 0.0365 0.2533; neighbours 4 O at 1.50–1.56 Å
P ×1 at 0.4920 0.9788 0.7506; neighbours 4 O at 1.51–1.56 Å
P ×1 at 0.7876 0.2587 0.7571; neighbours 4 O at 1.49–1.57 Å
P ×1 at 0.2101 0.5551 0.7559; neighbours 4 O at 1.48–1.59 Å
O ×1 at 0.7344 0.4910 0.0906; neighbours 1 P at 1.55 Å, 1 V at 1.85 Å
O ×1 at 0.8582 0.2549 0.2516; neighbours 1 P at 1.52 Å, 1 Mn at 1.92 Å, 1 Li at 2.46 Å
=====

Or because whistling spells freedom. A whistled melody always sounds carefree. Or maybe people are likelier to whistle when they are happy? When you are sad it is hard to summon the breath. But there is also whistling to while away tedious work; whistling to work up courage; whistling in the dark, of which there is a lot these days. We need more tiny acts of defiance, more of Lauren Bacall’s sass. She and Bogart were having an affair when they did To Have and Have Not, hence the heat in that legendary scene where she asks in her sultry, amused voice, “You know how to whistle, don’t you? You just put your lips together and blow.” They eventually married, and when he died, she slipped a whistle into his coffin.

We, by contrast, have grown so grim that people ask online, “Is whistling a sign of mental illness?” No man dares whistle as a compliment (even though the wolf whistle originated as a shepherd’s warning of approaching wolves and should by all rights have been used by women instead). Mines are closed, factories went overseas, and professional whistlers cannot find a gig. All we have left in these spare, tense days are political dog whistles and whistleblowers.

What is whistling, in its pure state? A shrill, high-pitched musical sound produced when air is forced through a small opening or against a thin edge. The people of La Gomera, in the Canary Islands, communicate by whistling; the language is called Silbo and can be heard for miles, across deep ravines and high in the mountains. I would never make it on La Gomera.

Quora is full of helpful instructions for various whistling techniques (I tried them all). A member named Jeff Caudle underscores the benefits: “Makes you look innocent, especially when leaving the scene of a crime. Warns bears and criminals to your presence…. A great way to start a musical dance number…. Pigeons will respect you. Great way to interlude an awkward silence….Tunes out the world. Confuses people if you match their ringtone.”

I would add the ability to hail a taxi in Manhattan; the cool of a long, slow whistle as a response; the recall potential for a dog off leash; the fun of copying birdsong. How could you whistlers let the practice slip into oblivion? No form of human expression should be cast aside; we have enough trouble communicating with all the tools at hand. If I could, I would whistle to catch a friend’s attention, to show appreciation, to amuse a little kid or warn the dog, to hear the notes echo in the shower….

Once, people like me were assumed to be genetically flawed. Turns out that was one more genetic mistake. With hours of daily practice, non-whistlers have indeed learned to whistle. But that is quite a commitment, when I can just wait for ill-fitting dentures.

Meanwhile, I compensate. I let the teakettle whistle a little too long; I hum along to “Dock of the Bay” or Paul Simon whistling Julio through the schoolyard. I think happily of the wild whistling swan, the whistle pig, the mountain marmots that I am told whistle, although I am not sure what a mountain marmot even is. Dolphins have signature whistles. An orangutan made the science journals by spontaneously whistling in imitation of a caretaker.

Now who will teach the orangutans?


Read more by Jeannette Cooperman here.